+++
Reaction enthalpies from bond strengths (computed, gas phase, 298.15 K, bond dissociation enthalpies in kcal/mol, from a machine-learned potential, ±0.4 kcal/mol)

N#CCNCO + methane, C -> CCNCO + hydrogen cyanide, C#N: ΔH 7.6 kcal/mol
  broken: C-C in N#CCNCO 111.1, C-H in methane, C 104.7
  formed: C-C in CCNCO 81.9, C-H in hydrogen cyanide, C#N 126.3
+++

Copy the lines above exactly.

Reaction enthalpies from bond strengths (computed, gas phase, 298.15 K, bond dissociation enthalpies in kcal/mol, from a machine-learned potential, ±0.4 kcal/mol)

N#CCNCO + methane, C -> CCNCO + hydrogen cyanide, C#N: ΔH 7.6 kcal/mol
  broken: C-C in N#CCNCO 111.1, C-H in methane, C 104.7
  formed: C-C in CCNCO 81.9, C-H in hydrogen cyanide, C#N 126.3

Thursday, 26 February 2009

Govt is God

Just get on with it

Perhaps I slept too long or Australia has morphed into Alice's Wonderland, but please tell me why schools should erect plaques or roadside signs or arrange ceremonies to thank the Education Minister for rebuilding their schools.

Silly me, I thought that was what government was for, to use our taxes to provide services that we are all entitled to. Does this mean that if the Government bails out banks and other financial institutions and I use them, I need to donate a plaque of thanks?

What is happening to this country? It's our money. The Government is employed by us to spend money on programs that meet our needs. Why do we need to erect monuments to thank them?

Marion Harper, Reservoir
The Age, 26 Feb 09

I like to think that Ms Harper was thinking of Singapore too when she wrote her letter, and that the ST would publish it in the name of nation-building.

Saturday, 21 February 2009


Cavalierio: Hey Molly, come and see the snow.

Molly: Snow? What snow?

Cavalierio: You've to come out to see it. Hurry. February's coming to an end.

Molly: I see no snow. The sun is shining. Shining oppressively, probably in cahoots with the government.

Cavalierio: Is the sunlight hiding the snow? You can see the flakes falling out from nowhere just above. Look closely, past the timezone, where the red roof juts into the sky.

Molly: Ah, yes, these light falling things. Where do they come from?

Cavalierio: She once said that every snowflake is different.

Molly: Who?

Cavalierio: She said, If that were true, how could we ever recover from the wonder of it?

Molly: By forgetting. We cannot keep in mind too many things. There is only the present and nothing to remember.

Cavalierio: You remember what she said after all. 

Molly: Look at how they fall onto the ground, so gently, like a whisper.

Cavalierio: Then they disappear.

Molly: They do, into the past, where there're only abandoned secrets, stubborn nostalgia, and everything to forget.

Saturday, 14 February 2009

Total Defence | Total Control

"Each Monday, about 1,500 students at Pei Hwa Secondary School - levels 1 to 5 - sit in the parade square to read The Straits Times. Teachers then follow up with discussions about the news during English lessons, spending at least an hour each week on current events.There is also an increased focus on national education. Singapore's historical sites and people who have made an impact are featured weekly in Big Changes and Big Heroes."

-- 'ST's school magazines talk about issues close to students' hearts', Straits Times, 23 Jan 09

Morning assembly. You find yourself back in Primary school, sitting in the large quadrangle. All two thousand of you, from Primary One through Six, silently reading the Little Red Dot magazine. The magazine introduces you to the breezy Dot Values family members, who tell you stories, and make you laugh. And you learn about your country Singapore, about the world, and about Singapore’s place on this planet called Big Big World. You learn that Singapore is small – a little red dot.

Afterwards, in Social Studies class, you learn about Total Defence. You don’t really understand what it means, but it feels like something important. You remember that the Dot Values family had mentioned it. And you like the thought of Singapore already, because you are just like Singapore: small. A pristine little dot in this Big Big World.

Later, when you go on to Secondary school, the Little Red Dot is replaced by the IN magazine. From IN, you continue learning about Singapore. You have grown much bigger. But somehow, Singapore still seems so small. And so vulnerable. A new word. You are reminded about Total Defence. You talk about it in History class, in Social Studies, in Civics and Moral Education class. You read about it in your English Language and Mother Tongue comprehension passages.

When you outgrow the IN magazine and start reading the newspapers, you continue to encounter these words: Singapore was vulnerable then; it is still vulnerable now; and it will always be vulnerable. And as time passes, they become part of your daily vocabulary. 

You learn to repeat these maxims without giving them another thought, without missing another beat: Vulnerable Singapore, always a Little Red Dot. Always vulnerable, always Little and Red.

"The new features are designed to be a must-have in the classroom and have been developed with input from teachers."

-- 'Little Red Dot packs a punch', Straits Times, 5 Jan 09


"Other programmes include teaching students how to be 'eyes and ears' on the ground in the fight against terror and how different Government agencies respond to a crisis. ...

Explaining the move, Brig-Gen (NS) Chua said that such education should start with school-aged children."

-- 'Children taught 'resilience', Straits Times, 2 Feb 09

This narrative of vulnerability justifies many things, amongst which are authoritarian government and Total Defence. One reinforces the other, and this suits the ruling regime just fine. This narrative consequently renders the doctrine of Total Defence compelling, logical, and systematic.

And circular too: Singapore is vulnerable; hence a strong military force must be built. But in order to build it, a strong economy must sustained. And in turn, a strong economy requires protection from a strong military. However, as Singapore is ‘small’ and ‘vulnerable’, Total Defence is necessary to build up that strong military – and that economy – and that neverending vulnerability – and Total Defence – Etc. – Repeat – and etc. - Repeat.

These words link together, forming a chain and a logical fallacy – no matter what Singapore does, it is always ‘vulnerable’, always ‘fragile’, always needing protection. 

But is it simply because Singapore is ‘small’? Or it is because when it suits us, we think ourselves small; and when it doesn’t, we think not? 

Size can be a matter of perspective. Can it also be an excuse too? 

This is not a call to cancel National Service, military build-up, and Total Defence. They are necessary, perhaps. But it is important that we unpack the terms and assumptions coded within these narratives – codes that we have come to internalize. This is because the discourse of ‘vulnerability’ can perpetuate a fiction of it. And as this fiction encircles Singapore, it can potentially become an enclosure for Singaporeans.

Singapore may indeed be vulnerable – as is every other sovereign state, strong and weak, big and small. But perhaps consider a few parallel possibilities and realities: Consider the possibility that our sense of vulnerability is an overestimation that eventuates the self-fulfilling prophecies of realpolitik and belligerent diplomacy – and that our security dilemmas have become intractable insecurity dilemmas fanning regional arms races.

Consider also the possibility that in addition to its objective of ‘defending’ Singapore, MINDEF might have become a vast military-industrial complex facilitating vested interests in arms manufacturing and defence science research (some of which might not be adhering to international conventions), fueling the economy and feeding on itself – and that there are other ways of instituting NS and organizing the country’s defence capabilities.

Most importantly, consider the possibility that the argument for a strong military based on the tenuous description of vulnerability has abetted the ruling regime’s authoritarian impulse for total control – and that Total Defence is the fulcrum for this function.

* * *

On one level, Total Defence is deployed as a comprehensive framework for national defence. On another level, the inscription of Total Defence is both a representation, and a production of it, including a production of a knowledge about it. At the same time, Total Defence operates as an empty signifier – part ambiguous and part invisible. We know what Total Defence refers to, but we do not know what it means. Thus anything can be used to invoke Total Defence – from vulnerability to sedition to terrorism to nationalism. It is kept inchoate so that this hallowed space – the script of Total Defence – can be scripted according to the desires of Power, emanating from the State.

Thus, given the nature of Total Defence (‘Total’), and its proclaimed objective (‘Defence’), whoever inscribes Total Defence holds the power to conscript its subject – the nation – totally.

This inscription of ‘Total Defence’ is essentially a totalitarian one. It is conferred by decree in the name of national defence and elaborated across the spectrum of Singaporean society. As a result, it brooks no objection, it obliterates defiance, and it commands complete obedience. Interestingly, Total Defence achieves its supreme function of control during peacetime.

Consequently, quite apart from enhancing military capability, Total Defence also ensures that propaganda is seamlessly and synergistically spread through the apparently neutral channels of society.

For example, through Total Defence, the Shared Values ideology is propagated, National Education and curricula are crafted, joining uniformed groups in schools are encouraged, mass media programmes are scripted, the National Day Parades are staged. Invariably, these culminate in the programming of our minds with the permanent avatar of the PAP.

Through Total Defence, the rhetoric of racial and religious ‘harmony’ is perpetuated, and through which social control is exerted. Consider how our curious phenomena of racial and religious ‘harmony’ are little more than hollow performances, and genuine attempts foster ‘harmony’ are countenanced by the State’s apparatus of control. Are we necessarily harmonious simply because we do not (because we’re not allowed to) talk about it?

Through Total Defence, a reliant, compliant, and disciplined population is continually moulded under the dominance, and for the dominance, of the State. Simultaneously, the fate of the Party becomes entwined with that of the nation, such that we equate the elimination of the Party with the death of the nation. Such it might live on, shaping lives and controlling minds.

The siege mentality that Total Defence conditions in Singaporeans, predisposes them – from soldier, to Leader – towards an increased readiness to enter a war. That is, a war that can potentially be avoided. This conditioning militarizes the nation by glorifying, and then naturalizing, the particular language and semiotics of war into civic life, making palatable, even desirable, Singapore’s brutalist form of compulsory conscription that stretches beyond the two years and into a lifetime. 

Accordingly, full-time NS has been consecrated as a ‘ritual’, and romanticized as a ‘rite of passage’, and where boys shall be transformed, not into ordinary men, but valorized guardians of the land.

But if Singapore must be defended and loved, then it must be defended and loved critically and self-consciously, not blindly and automatically. Not least when it is under a dominant one-party state and adopting the disturbing strategy of pre-emptive first strike. This strategy is underpinned by offensive operations and weaponry, along with a doctrine of pre-emption that, when put into effect, they contravene international law. This strategy is also in itself an admission that Singapore is ultimately indefensible. 

Nation before community and Society above self? Perhaps this is so that the ‘self’ can be mechanized – the men bear arms, the women bear children, and for the sake of survival, we all bear with it. 

Comprehensive conscription of the nation, under the fluttering flag of Total Defence, in the service of the State.

* * *

‘What will you defend?’ is this year’s slogan for Total Defence. There is a semantic slippage and sleight-of-word here, and perhaps they will go unnoticed. First, the question naturalizes Total Defence, and assumes the omnipresence of conflict. It demands your uncontested loyalty. It precludes the possibility of refusal, of resistance. 

Isn’t the question “What Will you defend?” a legitimate one too? 

Can one say “No”? 

Second, if you must go to war, you defend your loved ones. You defend people. You defend yourself. You defend the ‘who’. ‘What’ is a pronoun that intuitively leads one to articulate an inanimate object. A ‘thing’. 

When you are asked, ‘What will you defend?’, the desired answer might be, I (the ‘who’) will defend (my ‘home’) Singapore (the ‘what’). 

Even if ‘Singapore’ is not articulated, this unnoticeable linguistic dissonance ensures that ‘Singapore’ looms at the back of the respondent’s subconscious. This is a psychological subterfuge that one needs to interrogate, because this is a question that privileges objects and mechanizes people.

Singapore is a construct, a concept, an abstract. And if you must defend as abstract a concept as a constructed country, then it seems moral to defend a democratic one – one where you have a stake, rather than one whose stake has been thrust upon you – an inanimate and powerless ‘you’.

In Singapore, where Party – Government – State – Nation have been conflated into one entity – PAP – is this unity? Or is this totalitarianism? 

Are you defending the nation, or are you being used by the nation to defend it?

To answer this question, that is also to reflect upon what it means to be a citizen, the architecture of Total Defence has to be deconstructed. Total Defence weaves, through an order of things and archaeology of knowledge, a particular (His)tory of Singapore. This artifice in turn embeds in the nation, comprehensive structures that shape, discipline, and punish. It enhances and is enhanced by the State. It then evacuates the altruistic substance of ‘Total Defence’, and replaces it with its own ideological agendas of de-politicization and de-humanization, further consolidating and entrenching total control.

In Singapore, when you think a thought and express an opinion, how free is it from year after year of overt and subliminal State conditioning? 

This process of conditioning stretches back decades. Back to when you were a child sitting in the school quadrangle reading a colourful little magazine, unaware of the surreptitious maneuvres that were leading you to One prayer of Progress. 

Unaware that your life was being slowly but surely shaped in One vision of Modernity. 

And unaware that the allure of Total Defence is also, through the rouged lips of One Nation, a captivating camouflage for Total Indoctrination.


The color is black, the material is leather, the seduction is beauty, the justification is honesty, the aim is ecstasy, the fantasy is death.

-- Fascinating Fascism, Susan Sontag

Tuesday, 3 February 2009

Just ask (from See Nao)

Dear Cavalierio,

I am writing to you in one of my many last moments of desperation. As you would know, I usually write to Molly. But of late it seems that this wondrous phenomenon that is Singapore is taking away her ability, time and inspiration to correspond with me. I am not necessarily saying that you are more able and have more time and inspiration than Ms Molly, but as I’ve said, I am in my many last moments of desperation. So I hope you would be as obliging as Molly. 

You see, ever since I lost all my savings in those High Notes investment schemes, I have been living from hand to mouth. Furthermore, it doesn’t help that the majority of the Straits Times news these days are about the depressing economy. I wonder what their agenda is. So anyway, imagine my delight when I read that PM Lee vows to help the needy: he will make sure that everyone who needs help, will get help. I do admire the ability of the ST to take our leaders’ rhetoric to ever-greater heights. To say they’re the government’s mouthpiece seems like a misnomer when they sometimes sound more like a Politburo choral group with loudhailers. The only other singer I know who uses a loudhailer to sing is Faye Wong. But I’m not sure if Faye belongs to the CCP Politburo. I’m also not sure if ST propagandists can sing like comrade Faye Wong, loudhailers or nohailers.

Sorry to digress. I read and re-read the article, and could not find any details about how to get help. In short, the article seems to be short of details. But the PM did say something about resisting the urge to have a crutch mentality. Yet at the same time, the ST lays the blame on us: “many Singaporeans in need of government aid are either unaware that they can get help, or do not know where to turn.” O Cavalierio, I’m confused. If Singaporeans aren’t aware of the availability and the avenues for help, how can Singaporeans ever develop a crutch mentality? Given your undesirable obsessions with metaphors and the mental, can you kindly provide some advice?

Yours perfidiously,
Lee See Nao (Mr.)


Dearest See Nao,

Cavalierio advises you to stay calm. Molly can’t be attending to your whiny-Wee-whims all the time, especially in these dire times of ungolden lunacy. Blogging for a nation of hum sup admirers can take its toll, and you might rather write Molly some romantic sonnets to salve her bereft, yearning soul.

As for your investment losses, all I can say is: what to do, serves you right. But now, we’re in a speedboat in hostile sea, and protecting our billions of reserves is more important than the million that you lost. As you would have no doubt read what PM Lee said: “When the sun comes out again, we will emerge stronger, readier, more competitive and able to do better for our children and for our future.” So close your eyes and sit tight, have faith as always, and if you do make it out alive, forget about what had happened, and move on. If you perish, then I reckon your problem is resolved.

I have to disagree with your biased opinions about the ST. It is a responsible, nation-building press of utmost honour and integrity. For one, it never plagiarizes. Second, its main agenda is to constantly provide readers with good news and updates about how wonderful our leaders are, so that we’ll have little to worry, and happily live our happy lives on our happy sunny island where happiness abounds happily. This is not an agenda as much as a unique virtue. As the ST has already informed you, when PM Lee says he ‘will’ do something, he is actually making a ‘vow’. So, See Nao, if you say you ‘will’ seek their assistance, it’s as good having vowed to do so. 

If the ST’s headlines are as avowedly reliable as the previous one (and all other previous ones), then it seems that if you need help, all you need to do is just ask, and it shall be given. It's that easy, really. I wonder where you got the notion from, that you cannot ask for help when you need it. Should they enquire about the amount that you need, and whether you plan to eat your meals at the hawker centre, the foodcourt, or the restaurant, do inform them that you will either eat at the hawker centre, the foodcourt, or the restaurant , as long as there’re enough left for a decent haircut. (I trust that you have mastered the Wong Kan Seng Method of answering MCQs, and the Lim Hng Kiang Dialectics de Hirsute). After all, you need to look presentable when you go for job interviews at the foodcourt. Do not learn from that poor guy who simply threw himself in front of the MRT train. You see, it’s his fault that he stopped asking for help when help is actually so easily available. All you need to do, remember, is just ask. If you don't, then it's your fault. If you do, but are rejected, it's also your fault for failing to qualify, regardless of the excuses that you may have. 

As for the crutch mentality, See Nao, you need to have a mentality to begin with before you can acquire a crutch. 

Yours superfluously,
Cavalierio de la Satirique Innocenté